Starting at the line with "0.9201; neighbours", write out the rest of the lines further on.

'''
## Lowest-energy products of mixtures of solids, 0 K (computed, from a machine-learned potential)

Ac2S3 + WS2: no products of lower energy found

ScN + TmN: no products of lower energy found

* * *

Crystal structures (computed, ±0.7 kcal/mol per atom)

MnS2O8
Space group R3 (No. 146), 99 atoms in the conventional cell
Cell: a = 7.861 Å, c = 21.671 Å
Mn ×3 at 0.3333 0.6667 0.8203; neighbours 6 O at 1.88–1.92 Å
Mn ×3 at 0.6667 0.3333 0.9777; neighbours 6 O at 1.91 Å
Mn ×3 at 0.0000 0.0000 0.8441; neighbours 6 O at 1.85–1.91 Å
S ×9 at 0.0034 0.3014 0.7509; neighbours 4 O at 1.40–1.52 Å
S ×9 at 0.6209 0.9549 0.9182; neighbours 4 O at 1.40–1.52 Å
O ×9 at 0.3176 0.4555 0.9750; neighbours 1 S at 1.40 Å
O ×9 at 0.2130 0.4358 0.7694; neighbours 1 S at 1.50 Å, 1 Mn at 1.92 Å
O ×9 at 0.9098 0.1350 0.7974; neighbours 1 S at 1.52 Å, 1 Mn at 1.85 Å
O ×9 at 0.8904 0.3934 0.7480; neighbours 1 S at 1.40 Å
O ×9 at 0.7752 0.9140 0.8957; neighbours 1 S at 1.48 Å, 1 Mn at 1.91 Å
O ×9 at 0.4658 0.8958 0.8681; neighbours 1 S at 1.52 Å, 1 Mn at 1.88 Å
O ×9 at 0.7101 0.1742 0.9201; neighbours 1 S at 1.50 Å, 1 Mn at 1.91 Å
O ×9 at 0.1945 0.9808 0.6914; neighbours 1 S at 1.50 Å, 1 Mn at 1.91 Å
Volume 128.9 Å³ per formula unit, formation energy -364 kcal/mol

MnTiP2O8
Space group P2_1/m (No. 11), 24 atoms in the conventional cell
Cell: a = 4.889 Å, b = 5.876 Å, c = 9.944 Å, β = 90.50 °
Ti ×2 at 0.0457 0.7500 0.7213; neighbours 6 O at 1.88–2.03 Å
Mn ×2 at 0.5454 0.2500 0.7722; neighbours 6 O at 2.04–2.31 Å
P ×2 at 0.0724 0.2500 0.5901; neighbours 4 O at 1.49–1.56 Å
P ×2 at 0.6281 0.7500 0.8982; neighbours 4 O at 1.48–1.56 Å
O ×2 at 0.8435 0.7500 0.5593; neighbours 1 P at 1.54 Å, 1 Ti at 1.88 Å
O ×2 at 0.7691 0.2500 0.6005; neighbours 1 P at 1.49 Å, 1 Mn at 2.04 Å
O ×2 at 0.3289 0.7500 0.8506; neighbours 1 P at 1.53 Å, 1 Ti at 1.88 Å
O ×2 at 0.3495 0.2500 0.9532; neighbours 1 P at 1.48 Å, 1 Mn at 2.05 Å
O ×4 at 0.2100 0.0431 0.6624; neighbours 1 P at 1.56 Å, 1 Ti at 1.99 Å, 1 Mn at 2.31 Å
O ×4 at 0.7845 0.9476 0.8271; neighbours 1 P at 1.56 Å, 1 Ti at 2.03 Å, 1 Mn at 2.19 Å
Volume 142.8 Å³ per formula unit, formation energy -742 kcal/mol

* * *

Relaxed crystal structures (computed, machine-learned potential, ±1.2 kcal/mol per atom)

### CrFe3
Space group Fm-3m (No. 225), 16 atoms in the conventional cell
Cell: a = 5.707 Å
Cr ×4 at 0.0000 0.0000 0.0000
Fe ×8 at 0.2500 0.7500 0.2500
Fe ×4 at 0.0000 0.5000 0.0000
Volume 46.5 Å³ per formula unit, formation energy 8 kcal/mol
Same arrangement of atoms: Fe3Si, Sr3La, CsEu3, Ta3Ru

---

### GdCr2Fe10
Space group Immm (No. 71), 26 atoms in the conventional cell
Cell: a = 4.715 Å, b = 8.416 Å, c = 8.466 Å
Gd ×2 at 0.5000 0.5000 0.5000
Cr ×4 at 0.5000 0.5000 0.1312
Fe ×4 at 0.5000 0.2216 0.0000
Fe ×4 at 0.0000 0.5000 0.7303
Fe ×8 at 0.7500 0.7500 0.2500
Fe ×4 at 0.0000 0.6416 0.0000
Volume 168.0 Å³ per formula unit, formation energy 19 kcal/mol

---

### CrFeGe2
Space group P2_1 (No. 4), 8 atoms in the conventional cell
Cell: a = 4.722 Å, b = 4.706 Å, c = 4.729 Å, β = 90.16 °
Cr ×2 at 0.1316 0.6364 0.6087
Fe ×2 at 0.3621 0.3642 0.1163
Ge ×2 at 0.8396 0.3432 0.9107
Ge ×2 at 0.6525 0.6562 0.4030
Volume 52.5 Å³ per formula unit, formation energy -2 kcal/mol

Relaxed crystal structures (±5 kJ/mol per atom)

### KCr2FeHO8
Space group P2_1/m (No. 11), 26 atoms in the conventional cell
Cell: a = 7.531 Å, b = 5.476 Å, c = 9.069 Å, β = 100.20 °
K ×2 at 0.0742 0.7500 0.7185; neighbours 10 O at 2.72–3.30 Å
'''

O ×9 at 0.7101 0.1742 0.9201; neighbours 1 S at 1.50 Å, 1 Mn at 1.91 Å
O ×9 at 0.1945 0.9808 0.6914; neighbours 1 S at 1.50 Å, 1 Mn at 1.91 Å
Volume 128.9 Å³ per formula unit, formation energy -364 kcal/mol

MnTiP2O8
Space group P2_1/m (No. 11), 24 atoms in the conventional cell
Cell: a = 4.889 Å, b = 5.876 Å, c = 9.944 Å, β = 90.50 °
Ti ×2 at 0.0457 0.7500 0.7213; neighbours 6 O at 1.88–2.03 Å
Mn ×2 at 0.5454 0.2500 0.7722; neighbours 6 O at 2.04–2.31 Å
P ×2 at 0.0724 0.2500 0.5901; neighbours 4 O at 1.49–1.56 Å
P ×2 at 0.6281 0.7500 0.8982; neighbours 4 O at 1.48–1.56 Å
O ×2 at 0.8435 0.7500 0.5593; neighbours 1 P at 1.54 Å, 1 Ti at 1.88 Å
O ×2 at 0.7691 0.2500 0.6005; neighbours 1 P at 1.49 Å, 1 Mn at 2.04 Å
O ×2 at 0.3289 0.7500 0.8506; neighbours 1 P at 1.53 Å, 1 Ti at 1.88 Å
O ×2 at 0.3495 0.2500 0.9532; neighbours 1 P at 1.48 Å, 1 Mn at 2.05 Å
O ×4 at 0.2100 0.0431 0.6624; neighbours 1 P at 1.56 Å, 1 Ti at 1.99 Å, 1 Mn at 2.31 Å
O ×4 at 0.7845 0.9476 0.8271; neighbours 1 P at 1.56 Å, 1 Ti at 2.03 Å, 1 Mn at 2.19 Å
Volume 142.8 Å³ per formula unit, formation energy -742 kcal/mol

* * *

Relaxed crystal structures (computed, machine-learned potential, ±1.2 kcal/mol per atom)

### CrFe3
Space group Fm-3m (No. 225), 16 atoms in the conventional cell
Cell: a = 5.707 Å
Cr ×4 at 0.0000 0.0000 0.0000
Fe ×8 at 0.2500 0.7500 0.2500
Fe ×4 at 0.0000 0.5000 0.0000
Volume 46.5 Å³ per formula unit, formation energy 8 kcal/mol
Same arrangement of atoms: Fe3Si, Sr3La, CsEu3, Ta3Ru

---

### GdCr2Fe10
Space group Immm (No. 71), 26 atoms in the conventional cell
Cell: a = 4.715 Å, b = 8.416 Å, c = 8.466 Å
Gd ×2 at 0.5000 0.5000 0.5000
Cr ×4 at 0.5000 0.5000 0.1312
Fe ×4 at 0.5000 0.2216 0.0000
Fe ×4 at 0.0000 0.5000 0.7303
Fe ×8 at 0.7500 0.7500 0.2500
Fe ×4 at 0.0000 0.6416 0.0000
Volume 168.0 Å³ per formula unit, formation energy 19 kcal/mol

---

### CrFeGe2
Space group P2_1 (No. 4), 8 atoms in the conventional cell
Cell: a = 4.722 Å, b = 4.706 Å, c = 4.729 Å, β = 90.16 °
Cr ×2 at 0.1316 0.6364 0.6087
Fe ×2 at 0.3621 0.3642 0.1163
Ge ×2 at 0.8396 0.3432 0.9107
Ge ×2 at 0.6525 0.6562 0.4030
Volume 52.5 Å³ per formula unit, formation energy -2 kcal/mol

Relaxed crystal structures (±5 kJ/mol per atom)

### KCr2FeHO8
Space group P2_1/m (No. 11), 26 atoms in the conventional cell
Cell: a = 7.531 Å, b = 5.476 Å, c = 9.069 Å, β = 100.20 °
K ×2 at 0.0742 0.7500 0.7185; neighbours 10 O at 2.72–3.30 Å